Title: Astronomy: Sky Country
Author: Karlie Noon and Krystal De Napoli
Publisher: Thames & Hudson Australia
What do you need to know to prosper for 65,000 years or more? The First Knowledges series provides a deeper understanding of the expertise and ingenuity of Indigenous Australians.
Aboriginal and Torres Strait Islander people are the oldest scientists in human history.
Many First Peoples regard the land as a reflection of the sky and the sky a reflection of the land. Sophisticated astronomical expertise embedded within the Dreaming and Songlines is interwoven into a deep understanding of changes on the land, such as weather patterns and seasonal shifts, that are integral to knowledges of time, food availability, and ceremony.
Astronomy: Sky Country, Karlie Noon and Krystal De Napoli explore the connections between Aboriginal environmental and cultural practices and the behaviour of the stars, and consider what must be done to sustain our dark skies, and the information they hold, into the future.
Judges' report
An incredibly well-researched and critical text that explores the connection between environment, land, weather patterns and seasonal shifts. By drawing on the idea of the sky as an archive for our knowledge systems, the book takes us through the Songlines and Dreaming stories that are held within our stars, through lightness and darkness.
Astronomy: Sky Country has the ability to educate and inform people to shift their perceptions of our cultures, by drawing on a deep understanding of Aboriginal and Torres Strait Islander people as the oldest scientists.
Considering the depth and value of Indigenous sky knowledge, it is no surprise that Aboriginal and Torres Strait Islander communities have developed tools for safely navigating across our vast lands. Reasons for travelling across and outside Country include harvesting seasonal foods and resources, accessing different parts of Country, such as grindstones for baking, cooking and ceremonies, and trade. Trade was a significant feature in pre-contact Indigenous Australia and was a common reason for leaving Country, with tracks covering the entire continent (Figure 3.10) and beyond. This meant that travellers were required to observe and practise appropriate protocols when visiting other people’s land. Message sticks and Songlines helped to communicate these protocols. Notably, Aboriginal peoples also have a significant trade history with the Macassan people of southern Sulawesi, Indonesia. The Macassan people would travel to the Kimberley in Western Australia and Arnhem Land in the Northern Territory every December to trade sea cucumber, signifying precolonial bilateral marine cooperation and management.
As for inland Australia, goods such as sandstone, ochre, pituri (a smokable narcotic), tools, body adornments and food were all traded and shared with other communities. One of the most extravagant examples of the trade networks is that of the Channel Country, at the borders of what are now Queensland, South Australia and New South Wales. The Mithaka people of the region have worked with researchers to uncover not only trade networks but villages, discovering evidence of gunyah (houses), food storage systems and large quarries where ochre, stone and quartz crystals were mined. The Dieri people of the same region travelled to places 800 kilometres away for a specific colour of ochre. Clearly, travelling such vast distances, particularly through such arid country, requires sophisticated navigational methods to ensure survival.
-- simulation data --
+++
Tautomeric equilibria, computed (isolated molecules, 298.15 K, machine-learned potential, ±1.7 kJ/mol)

{"tautomer_a": "COc1nccc(S)n1", "tautomer_b": "COc1nccc(=S)[nH]1", "delta_h_a_to_b_kj_per_mol": -2.8, "delta_g_a_to_b_kj_per_mol": -2.0}
{"tautomer_a": "COc1nccc(S)n1", "tautomer_b": "COc1nc(=S)cc[nH]1", "delta_h_a_to_b_kj_per_mol": 33.1, "delta_g_a_to_b_kj_per_mol": 32.6}

-----

# Calculated enthalpies of isomers of C9H18N6O4S (gas phase, 298.15 K, machine-learned potential, ±0.3 kcal/mol)

isomer,enthalpy above the lowest of these (kcal/mol)
CO[C@H]1[C@H](C(N)=O)S[C@@H](N)[C@](N)(/C=N/O)[C@H]1N/C=N\O,0.0
CO[C@H]1[C@H](C(N)=O)S[C@@H](N)[C@](N)(/C=N/O)[C@@H]1N/C=N\O,0.9
CO[C@H]1[C@H](C(N)=O)S[C@H](N)[C@](N)(/C=N\O)[C@H]1N/C=N/O,2.3
CO[C@H]1[C@H](C(N)=O)S[C@H](N)[C@@](N)(/C=N\O)[C@@H]1N/C=N\O,3.4

-----

Calculated reaction enthalpies from bond strengths (isolated molecules, 298.15 K, bond dissociation enthalpies in kcal/mol, ±0.6 kcal/mol)

NC(=O)c1ccc2cc(C(=O)O)oc2c1 + OO (hydrogen peroxide) -> NC(=O)O + O=C(O)c1cc2ccc(O)cc2o1; broken C-C in NC(=O)c1ccc2cc(C(=O)O)oc2c1 100.6, O-O in OO (hydrogen peroxide) 50.1; formed C-O in NC(=O)O 109.2, C-O in O=C(O)c1cc2ccc(O)cc2o1 111.5; ΔH 150.7 - 220.7 = -70.0 kcal/mol
+++
-- end --
Aboriginal and Torres Strait Islander peoples have developed many different ways to navigate. Some travel strictly by day or night, across land or sea, depending on their Country and destination. In the desert, people often navigate by land features, which serve as mnemonics along the Songlines. Though many, if not most, use the Songlines to travel across their own Country, skies are needed to travel outside of their Country. For the Wardaman people of the Northern Territory, travelling by night is preferred in order to take advantage of the cool air and stars, which can be used as guides.33 For those who travel across water, a Dreaming or Songline relating to a canoe constellation is common. In the Torres Strait, there is an impressively large and significant constellation known as Tagai, a Creator Being. Tagai’s body is the constellation Scorpius, with the Southern Cross as his left hand and the Corvus constellation his right. The Tagai constellation aids in navigation in a variety of ways, such as the use of directional stars: Tagai’s left hand points south, for example. As explained on the website of Tagai State College, which is named after the Creator Being,
Tagai is also described by Elders as the ‘heavenly clock’. Tagai directs the seasonal changes and his visibility in the night sky throughout the year tells Aboriginal and Torres Strait Islander people in the region how to adapt to the wind and tidal movements, and the best times to hunt, fish, plant and harvest. The Southern Cross is easily recognisable in the star formation that represents Tagai’s left hand that is holding his spear. In his right hand, Tagai is holding the branch of the red-skinned fruit known as ‘sorbi’.
Yolŋu traditions describe Venus as the morning star, a female spirit who guides other spirits to their destinations. This is a Songline that incorporates Venus’s journey across the Top End. It details many of the land’s features, such as waterholes, on the terrestrial part of her journey. As such, the Venus or Barnumbirr Songline acts as an oral map for some Yolŋu clans. However, it is more than a cartographic map: it is also a cultural map laid down by the ancestors incorporating knowledge and lessons about the spiritual and the ecological, as well as the rules and protocols of not only surviving but living properly. Each site links together to create the Songline and focuses on different lessons.
Star maps were another technique developed by nations to aid travel. The Kamilaroi and Euahlayi nations used ‘patterns of stars to represent routes of travel on land’. For example, each star in a constellation refers to a specific landmark on the ground, while the pattern as a whole indicates direction. The landmarks may be features such as waterholes, or indicators of where direction may need to be adjusted.
About the authors
Karlie Noon is a Gamilaraay astronomer and science communicator who has worked with audiences around the country for the past ten years promoting Indigenous astronomical knowledge systems and advocating for more women in STEM. Karlie is the first female Indigenous Australian to graduate with combined degrees in mathematics and science. She holds a Masters of Astronomy and Astrophysics and is currently undertaking a PhD in astrophysics.
Krystal De Napoli is a Kamilaroi educator and astrophysicist devoted to the advocacy of Indigenous knowledges and equity in STEM. She is undertaking an honours degree and researching star formation rates in galaxies. In 2018 Krystal became the first astrophysicist to be awarded the Illumina Women in Genomics bracelet, and she has curated a national public database on Indigenous science for the Australian Council of Deans of Science.